== Data ==
=====
**Conformers (computed, isolated molecules, atoms numbered as in the SMILES, hydrogens last, from a machine-learned potential, ±0.4 kJ/mol)**

**C#C[C@@H]1CC[C@H]1F**

conformer  shape                    ΔE (kJ/mol)
1          differs in other angles  0.0
2          differs in other angles  10.3

14
C#C[C@@H]1CC[C@H]1F conformer 1, 0.0 kJ/mol
C 0.1298 -2.5657 1.4437
C -0.1154 -1.6470 0.7021
C -0.3616 -0.5104 -0.1646
C 0.8341 0.1685 -0.8895
C 0.1318 1.5285 -0.6711
C -0.6430 0.8639 0.4645
F -1.9647 1.2116 0.6071
H 0.3375 -3.3796 2.0924
H -1.1533 -0.7254 -0.8824
H 1.0279 -0.1453 -1.9100
H 1.7426 0.0771 -0.2992
H -0.5450 1.7569 -1.4924
H 0.7373 2.3976 -0.4345
H -0.1579 0.9691 1.4339

14
C#C[C@@H]1CC[C@H]1F conformer 2, 10.3 kJ/mol
C -2.5481 0.6214 -0.8094
C -1.3451 0.6184 -0.7251
C 0.1009 0.5801 -0.5852
C 0.6955 -0.8597 -0.6435
C 0.6960 -0.8803 0.9024
C 0.5563 0.6439 0.8928
F 1.8018 1.2456 0.9673
H -3.6057 0.6351 -0.8956
H 0.5742 1.3274 -1.2186
H 1.7009 -0.8484 -1.0549
H 0.0940 -1.6036 -1.1560
H -0.1992 -1.3502 1.3037
H 1.5755 -1.2631 1.4117
H -0.0968 1.1334 1.6103

**C#C[C@@H]1CC[C@@H]1N**

conformer  shape              ΔE (kJ/mol)
1          C5-C6-N7-H15 -64°  0.0
2          C5-C6-N7-H15 -51°  4.5
3          C5-C6-N7-H15 -48°  6.7
4          C5-C6-N7-H15 80°   7.4
5          C5-C6-N7-H15 -59°  15.5

16
C#C[C@@H]1CC[C@@H]1N conformer 1, 0.0 kJ/mol
C 1.2369 1.7721 1.5555
C 0.7911 0.7022 1.2183
C 0.2139 -0.5498 0.7609
C 0.9969 -1.1829 -0.4213
C 0.0565 -0.4469 -1.3980
C -0.9664 -0.3182 -0.2602
N -1.7893 0.8574 -0.2428
H 1.6502 2.6972 1.8720
H -0.0032 -1.1958 1.6100
H 2.0586 -0.9617 -0.4734
H 0.8449 -2.2601 -0.4459
H -0.2576 -0.9555 -2.3055
H 0.4532 0.5357 -1.6529
H -1.6079 -1.1988 -0.2312
H -1.2169 1.6807 -0.0975
H -2.4609 0.8244 0.5121

16
C#C[C@@H]1CC[C@@H]1N conformer 2, 4.5 kJ/mol
C 1.9709 -0.4285 1.7897
C 1.3876 0.1186 0.8863
C 0.6467 0.7486 -0.1972
C -0.6729 1.4059 0.2968
C -1.4032 0.0826 -0.0114
C -0.2402 -0.2674 -0.9730
N 0.2829 -1.5963 -1.1425
H 2.5016 -0.8949 2.5818
H 1.3159 1.3597 -0.7995
H -0.6813 1.7677 1.3203
H -0.9770 2.2027 -0.3790
H -2.4098 0.1286 -0.4209
H -1.3886 -0.5797 0.8538
H -0.4471 0.1538 -1.9576
H 0.5021 -2.0063 -0.2433
H -0.3876 -2.1951 -1.6044

16
C#C[C@@H]1CC[C@@H]1N conformer 3, 6.7 kJ/mol
C -1.6159 2.2219 0.8853
C -1.1732 1.1039 0.7797
C -0.6083 -0.2166 0.5887
C 0.8459 -0.4921 1.0495
C 1.0507 -1.3252 -0.2350
C -0.1678 -0.6234 -0.8668
N 0.2291 0.4455 -1.7552
H -2.0163 3.1984 0.9983
H -1.2800 -0.9762 0.9900
H 1.4368 0.4216 1.0484
H 0.9680 -0.9904 2.0073
H 0.8643 -2.3836 -0.0650
H 1.9880 -1.2075 -0.7735
H -0.8821 -1.2569 -1.3885
H 0.9236 1.0349 -1.3115
H -0.5628 1.0459 -1.9518

16
C#C[C@@H]1CC[C@@H]1N conformer 4, 7.4 kJ/mol
C 0.4924 2.2778 1.7973
C 0.1040 1.6055 0.8734
C -0.3343 0.7706 -0.2295
C -1.4304 -0.3013 -0.0028
C -0.6596 -1.2115 -0.9831
C 0.6052 -0.3691 -0.7157
N 1.3432 -0.9202 0.4060
H 0.8195 2.8735 2.6124
H -0.6007 1.3947 -1.0827
H -2.4497 -0.0213 -0.2544
H -1.3862 -0.6822 1.0128
H -0.5882 -2.2690 -0.7415
H -1.0095 -1.0893 -2.0071
H 1.2225 -0.1195 -1.5827
H 1.8980 -1.7107 0.1070
H 1.9739 -0.2280 0.7904

**C#C[C@@H]1CC[C@H]1N**

conformer  shape              ΔE (kJ/mol)
1          C5-C6-N7-H15 179°  0.0
2          C5-C6-N7-H15 -70°  4.5
3          C5-C6-N7-H15 173°  10.4

16
C#C[C@@H]1CC[C@H]1N conformer 1, 0.0 kJ/mol
C 0.1911 1.6253 -2.5754
C -0.0494 0.8252 -1.7043
C -0.3051 -0.1031 -0.6204
C -1.4588 0.1705 0.3764
C -0.5636 -0.4093 1.4924
C 0.6562 -0.1025 0.6112
N 1.7909 -0.9807 0.7069
=====

== Task ==
Starting at the line with "0.8853", write out the rest of the lines before this.

== Answer ==
C -1.6159 2.2219 0.8853
C -1.1732 1.1039 0.7797
C -0.6083 -0.2166 0.5887
C 0.8459 -0.4921 1.0495
C 1.0507 -1.3252 -0.2350
C -0.1678 -0.6234 -0.8668
N 0.2291 0.4455 -1.7552
H -2.0163 3.1984 0.9983
H -1.2800 -0.9762 0.9900
H 1.4368 0.4216 1.0484
H 0.9680 -0.9904 2.0073
H 0.8643 -2.3836 -0.0650
H 1.9880 -1.2075 -0.7735
H -0.8821 -1.2569 -1.3885
H 0.9236 1.0349 -1.3115
H -0.5628 1.0459 -1.9518

16
C#C[C@@H]1CC[C@@H]1N conformer 4, 7.4 kJ/mol
C 0.4924 2.2778 1.7973
C 0.1040 1.6055 0.8734
C -0.3343 0.7706 -0.2295
C -1.4304 -0.3013 -0.0028
C -0.6596 -1.2115 -0.9831
C 0.6052 -0.3691 -0.7157
N 1.3432 -0.9202 0.4060
H 0.8195 2.8735 2.6124
H -0.6007 1.3947 -1.0827
H -2.4497 -0.0213 -0.2544
H -1.3862 -0.6822 1.0128
H -0.5882 -2.2690 -0.7415
H -1.0095 -1.0893 -2.0071
H 1.2225 -0.1195 -1.5827
H 1.8980 -1.7107 0.1070
H 1.9739 -0.2280 0.7904

**C#C[C@@H]1CC[C@H]1N**

conformer  shape              ΔE (kJ/mol)
1          C5-C6-N7-H15 179°  0.0
2          C5-C6-N7-H15 -70°  4.5
3          C5-C6-N7-H15 173°  10.4

16
C#C[C@@H]1CC[C@H]1N conformer 1, 0.0 kJ/mol
C 0.1911 1.6253 -2.5754
C -0.0494 0.8252 -1.7043
C -0.3051 -0.1031 -0.6204
C -1.4588 0.1705 0.3764
C -0.5636 -0.4093 1.4924
C 0.6562 -0.1025 0.6112
N 1.7909 -0.9807 0.7069

Monday, August 31, 2009

#404, Yellow-crowned Night Heron!

Yellow-crowned Night Heron (picture by J. Velasquez)... Goose Pond FWA!
There is nothing that leaves me more unsettled these days than leaving a bird unidentified. Yesterday, while at Goose Pond, I saw this bird take off from behind some weeds and as it flew away I thought that it was a American Bittern. I had never seen an American Bittern before so I was extremely discouraged that it was too far out for me to add it to my Life list with confidence. I saw the bird again as were were leaving flying back to the same spot I first saw it so I turned back to get another look. As I approached, I scared it off once again and got a look that made me feel sceptical that it was an American Bittern mostly because the bill was pretty thick vs. what my guide was showing for the Bittern. At this point, I decided it was a Night Heron. The next question was, which one. I was not able to take a picture quick enough so I was fortunate that my friend John snapped a few. It was so bright outside, I still could not see the picture well enough to know what type of bird it was. Today, John sent me the picture he had taken to which we both instantly ID'd the bird as Yellow-crowned Night Heron! Very cool! Christmas in August!

Sunday, August 30, 2009

Goose Pond FWA, Indiana Brings Life List to 403!

I (along with my friend John) spent some time today at Goose Pond, FWA in Linton, IN, and as always, I left pleased and happy that I went. The Fish and Wildlife Area is managed by the State DNR and has to be one of the best places to bird in Indiana. GPFWA is an 8,000 acre restored wetland area that hosts an enormous amount of wildlife - especially birds! Recently, Goose Pond recorded Indiana's first Roseate Spoonbill! I gained one (potentially 2) lifers during my visit - Blue Grosbeak! I have not confirmed the other just yet, it's either an American Bittern or Black-crowned Night Heron. We'll see what the professionals have to say! Nonetheless, the Blue Grosbeak brought my World Life List to 403 and my Indiana Life List to 187! Through today I have seen 284 species of birds in 2009, 136 species in Indiana. I would love to hit 200 species this year in Indiana. Time is running out!
Anyway, here are some pictures from my day at Goose Pond FWA. Enjoy!

Indigo Bunting, a very, very young Indigo Bunting... My friend found this cute/ ugly little bird as we were being scolded very violently by an extremely hyper female. We knew instantly we were near her nest as she put on quiet a show for us! We took a few pictures and let them be.

Indigo Bunting... the proud parent that DID NOT appreciate our presence today!

Field Sparrow... one of only two Sparrows for the day. We saw several but I am very cautious with Sparrows at this stage of my birding hobby. They are in and out of the grass, I just never feel like I get a good look.

Monarch Caterpillar... Always a treat to see. This one here is on a Milkweed plant which is where Monarchs typically lay their eggs. Of course you can see a large number of Aphids as well - unfortunately!

Monarch... there was lots of Milkweed and lots of Monarchs. Awesome!
Green Heron... not the best picture but it's the best I could get today. I am not sure how many of these we seen today but they were present in mass. There was also a large number of Great Egrets and Great Blue Herons.

Sunday, August 23, 2009

Snowy Egret, Caspian Terns, and pathetic Digi-scoping!

Snowy Egret... Eagle Creek, Indianapolis, IN. My first in Indiana!

I was able to spend both Saturday and Sunday this weekend doing some birding at our local birding paradise that we are blessed to have here in Indianapolis, IN... Eagle Creek. I was especially excited to come across a very healthy group of shore birds that are beginning to move through town. Since I had to spend most of my time with my eye permanently stuck to my spotting scope, I thought I would try to do some Digi-scoping. Unfortunately, most of my shot didn't turn out. Below are a few of the better.... and obviously I need a lot more practice taking pictures using this method! I can't seem to get the shot as clear as it actually is in the scope? Suggestions are welcome.

Great Egret, Caspian Terns... There was a group of about 30 Caspian Terns present which apparently are common migrants through Indiana. This was my first Indiana sighting of the birds.

Great Egrets, Killdeer, Ring-billed Gull, Caspian Terns

Great Egret, Canada Goose

Belted Kingfisher... One of my favorites! Today I was able to witness this bird catch a fish and beat it to death prior to finally swallowing it whole! Pretty cool sight! Not sure what the fish thought about the situation though?

Sunday, August 9, 2009

Birding Adventures TV Show! Florida Scrub Jay

If you are not already aware, there is a new TV Show that airs on Saturday mornings on the FOX Sports Net called "Birding Adventures"! It's a show that is dedicated to destination birding and typically highlights a species or two per episode. Today, the target bird was the Florida Scrub Jay. Conservation of the species and efforts to grow populations was the primary topic. I was especially excited about this episode since the Florida Scrub Jay was added to my Life List this past March. They are a beautiful species and are amazingly smart! I thought this would be a good opportunity for me to re post some of my pictures of the Florida Scrub Jay - I do believe this is one of my favorite birds!
If you haven't yet tuned into this new show, I would encourage you to do so. I am so pleased that there is finally a TV Series dedicated to our hobby! You can check out their website at: !
For more information on the Florida Scrub Jay you can go to:

Sunday, August 2, 2009

Northern Cardinal x Turkey Vulture! Who knew?

Today, my son asked, "Dad, will you take my birding" - he is 5! How could I say no? We finished up lunch and my son, my daughter, and I took off to do a short birding trip to Southwestway Park in Indianapolis, IN. Here are a few pictures from the day. Although I am always happy to spend time in nature with my kids, I am more amazed at what they discover and what fascinates them. Sometimes they get excited over a bird, an insect, or even a rock, whatever it may be, I know that it is my job to acknowledge their excitement with our natural world. This will ensure they take care of it in the future!
And this Cardinal?

Bald headed Northern Cardinal... Indianapolis, IN. This lovely Cardinal has been visiting my feeder for about 3 weeks now and just doesn't seem to be getting any prettier. My kids keep referring to it as a Turkey Vulture Cardinal! Apparently, this unusual molt happens periodically in both Cardinals and Blue Jays. The issue has yet to be thoroughly studied. You can read more at
Unknown Insect (at the moment)... Indianapolis, IN. I am not sure what this is but my daughter pointed it out and wanted me to take a picture. The picture came out so good I thought it would be worthy to share.

Scarlet Tanager... Indianapolis, IN. Like so many birds, I just can't get enough of this one. So beautiful. This one is a juvenile male. It was in the company of 2 others and some Indigo Buntings. A beautiful make-up of birds, unfortunately, I could not get them in one picture. Scarlet Tanagers winter in southern Central America and northwest South America.

Pearl Crescent... Indianapolis, IN. Birding is so much more than just birds. Don't get me wrong - it is the focus! However, there are so many beautiful things that surround you as you bird - like this butterfly. All you have to do is look around. We are so blessed!

Saturday, August 1, 2009

Mammoth Cave, KY - 1 Lifer!

This past week, my family and I travelled down to Mammoth Cave, KY to spend the week camping and getting closer to the natural world. We had a wonderful time and was able to see some things that really inspired my kids. Here are a few pictures from our week!

Summer Tanager... Mammoth Cave, KY. Believe it or not, I had yet to see this gorgeous bird. In fact, this was a target bird for me on this trip. I actually saw two, one near our campsite, a female, and this awesome male at the Park. This made my 401st Life Bird!
Bumblebee!... Mammoth Cave, KY. I have come to really like this insect over the past few years. Along with Honeybees, they are extremely hard workers and are very focused on their work. They are so busy that I can put a camera lens almost completely on top of them and they seem to care less.

Wild Turkeys... Mammoth Cave, KY. These two birds were the National Park Welcoming Committee. The were right at the entrance and didn't move much.

An active Bat hibernating cave... Mammoth Cave, KY... too cool!

The sign in front of the cave! I love to see these type of signs!
Red-spotted Purple... Jellystone Park, Mammoth Cave, KY. I chased this butterfly some ways before finally being able to get a picture of it. This picture doesn't do it much justice - a beautiful butterfly.

Wood Thrush... Mammoth Cave, KY. These birds are commonly found flipping through leaves and scrounging among the forest floor looking for insects. This one did a great job posing for me. As you can see, he blends very well within his surroundings.

Black Rate Snake... Mammoth Cave, KY. This snake was just off the trail sunning in a tree. I am pretty sure it is a Rat Snake.

Eastern Box Turtle... Mammoth Cave, KY. This little turtle was found just along one of the trails. He was about the size of a 1/2 dollar. Very cute.

Indiana State Bird

Indiana State Bird
Northern Cardinal